This week I checked out all the different types of technology one could get from our library. I’ve done the technology tour twice before with other classes, so this time I just refreshed my memory by looking at the technology resources listed on the UNCA Library website. Not only does our library have a large variety of digital media devices available for check out, they also have many resources that can be used in the library to edit and create different types of media.

Many of the in-house resources, such as the Media design lab and the CrAFT studio are designed to make physical projects as opposed to digital media. However the Media design Lab, which has several Adobe programs  that could be used to edit images that we wish to use on our website.  They also have a in-house video and audio lab that we can use to create high quality videos and audio clips to add to our website. At this time we don’t plan to add any videos or podcasts, but it’s nice to know that they are readily available to us should we decide to use them.

We most likely will not use many of the resources that our library provides directly, but most of the students that work in the Media Design lab are New Media or Computer Science majors, and will likely be willing and able to help us with website design, and most importantly troubleshooting. Neither Cara nor myself are very experienced in web design and it is comforting to know that there are people on campus that we can access for help troubleshooting problems on our website.

Our library also has various video and audio recording devices that can be checked out for three days at a time. So far, I have been using an audio recorder application on my phone for the interview I conducted, and Cara has a handheld recorder that she plans to use for her interviews. However, should we decide to do a video interview, we will be checking out a camcorder and tripod from the library to use.

General Updates

Mind map of website layout, designed at

Our Website mind-map.

(numbers from a calculation from elsewhere)
/*
## Calculated reaction enthalpies from bond strengths (gas phase, 298.15 K, bond dissociation enthalpies in kJ/mol, from a machine-learned potential, ±2 kJ/mol)

NCCOC(=O)C(O)S + OO → O=C(O)C(O)S + NCCOO
Broken: C-O in NCCOC(=O)C(O)S 424, O-O in OO 210
Formed: C-O in O=C(O)C(O)S 460, O-O in NCCOO 190
ΔH = 634 - 650 = -16 kJ/mol

O=C(OCBr)C(O)S + F → O=C(OCF)C(O)S + Br
Broken: C-Br in O=C(OCBr)C(O)S 283, F-H in F 570
Formed: C-F in O=C(OCF)C(O)S 480, Br-H in Br 365
ΔH = 853 - 845 = 8 kJ/mol

O=C(OCCO)C(O)O + Cl → OC(O)Cl + O=COCCO
Broken: C-C in O=C(OCCO)C(O)O 380, Cl-H in Cl 431
Formed: C-Cl in OC(O)Cl 362, C-H in O=COCCO 414
ΔH = 811 - 776 = 35 kJ/mol

O=C(OCCl)C(O)S + CCl → CCOC(=O)C(O)S + ClCl
Broken: C-Cl in O=C(OCCl)C(O)S 343, C-Cl in CCl 350
Formed: C-C in CCOC(=O)C(O)S 382, Cl-Cl in ClCl 242
ΔH = 693 - 624 = 69 kJ/mol

O=C(OCF)C(O)O + N → NC(O)O + O=COCF
Broken: C-C in O=C(OCF)C(O)O 376, N-H in N 449
Formed: C-N in NC(O)O 395, C-H in O=COCF 413
ΔH = 825 - 808 = 17 kJ/mol

O=C(OCO)C(O)CO + CCl → COC(=O)C(O)CO + OCCl
Broken: O-C in O=C(OCO)C(O)CO 399, C-Cl in CCl 350
Formed: O-C in COC(=O)C(O)CO 382, C-Cl in OCCl 348
ΔH = 749 - 730 = 19 kJ/mol

O=C(OCO)C(O)Cl + O → OO + O=C(CCl)OCO
Broken: O-C in O=C(OCO)C(O)Cl 378, O-H in O 496
Formed: O-O in OO 210, C-H in O=C(CCl)OCO 382
ΔH = 874 - 592 = 282 kJ/mol
*/

Cara and I have started to work on the layout for our website using Coggle, and are trying to figure out where different types of visuals would be helpful and how to categorize the different things we are planning to cover. So far we think we have the whole layout figured out and have also divided up the different topics for each of us to work on. We are also using Trello to organize what needs to be done. This weekend I am drafting up a contract for us so that we have a more concrete timeline and division of labor.

Right now the biggest issue is getting information. Slowly but surely things are starting to come together and we are starting to see progress.